Do You Have to Warm Up Formula?
39 hours of research 3 minute read

Unrelated to the article above, a table of results:
____________
# Polymorphs of LiCu2O2 (calculated, from a machine-learned potential, ±0.8 kcal/mol)

A) Pnma, 49.8 Å³ per formula unit, energy above the lowest 0.0 kcal/mol
   Li: 5 O at 2.04–2.08 Å
   Cu: 5 O at 1.97–2.47 Å
   Cu: 2 O at 1.85 Å
   O: 4 Cu at 1.85–2.47 Å, 2 Li at 2.08 Å
   O: 3 Cu at 1.86–1.97 Å, 3 Li at 2.04–2.08 Å
B) P4_2/nmc, 49.8 Å³ per formula unit, energy above the lowest 0.0 kcal/mol
   Li: 5 O at 2.04–2.08 Å
   Cu: 2 O at 1.85 Å
   Cu: 5 O at 1.97–2.46 Å
   O: 4 Cu at 1.85–2.46 Å, 2 Li at 2.08 Å
   O: 3 Cu at 1.86–1.97 Å, 3 Li at 2.04–2.08 Å

* * *

# Polymorphs of Li4Cu3O6 (±2 kcal/mol)

A) Cm, 135.0 Å³ per formula unit, energy above the lowest 9.4 kcal/mol; a = 10.024 Å, b = 3.395 Å, c = 8.247 Å, β = 105.9 °
   Li: 4 O at 1.87–2.04 Å
   Cu: 4 O at 1.80–1.95 Å
   O: 2 Cu at 1.80–1.95 Å, 2 to 3 Li at 1.87–2.04 Å

B) P1, 130.2 Å³ per formula unit, energy above the lowest 0.0 kcal/mol; a = 6.452 Å, b = 6.456 Å, c = 7.229 Å, α = 69.0 °, β = 68.3 °, γ = 78.7 °
   Li: 4 to 5 O at 1.87–2.28 Å
   Cu: 4 O at 1.81–1.95 Å
   O: 2 Cu at 1.81–1.95 Å, 2 to 3 Li at 1.87–2.28 Å

C) C2/m, 129.1 Å³ per formula unit, energy above the lowest 2.9 kcal/mol; a = 9.994 Å, b = 8.248 Å, c = 7.272 Å, β = 120.5 °
   Li: 4 to 6 O at 1.88–2.41 Å
   Cu: 4 O at 1.80–1.96 Å
   O: 2 Cu at 1.80–1.96 Å, 2 to 4 Li at 1.88–2.41 Å

* * *

# Polymorphs of Li2CuO2 (±3 kJ/mol)

A) I4/mmm, 55.1 Å³ per formula unit, energy above the lowest 283.8 kJ/mol
   Li: 2 O at 1.77 Å
   Cu: 4 O at 1.97 Å
   O: 2 Li at 1.77 Å, 2 Cu at 1.97 Å

B) Immm, 48.1 Å³ per formula unit, energy above the lowest 0.0 kJ/mol
   Li: 4 O at 1.93–1.95 Å
   Cu: 4 O at 1.95 Å
   O: 4 Li at 1.93–1.95 Å, 2 Cu at 1.95 Å

C) C2/m, 44.9 Å³ per formula unit, energy above the lowest 13.1 kJ/mol
   Li: 4 O at 1.95–1.97 Å
   Cu: 4 O at 1.96 Å
   O: 4 Li at 1.95–1.97 Å, 2 Cu at 1.96 Å

* * *

# Crystal structures (±1.2 kcal/mol per atom)

Mg2Cu
Space group Fddd (No. 70), 48 atoms in the conventional cell
Cell: a = 5.235 Å, b = 9.012 Å, c = 18.197 Å
Mg ×16; neighbours 4 Cu at 2.70–2.73 Å, 11 Mg at 3.00–3.38 Å
Mg ×16; neighbours 4 Cu at 2.71–2.75 Å, 11 Mg at 2.98–3.38 Å
Cu ×16; neighbours 2 Cu at 2.61 Å, 8 Mg at 2.70–2.75 Å
Volume 53.7 Å³ per formula unit, formation energy -7 kcal/mol

Gd3Er
Space group Pm-3m (No. 221), 4 atoms in the conventional cell
Cell: a = 5.020 Å
Gd ×3; neighbours 8 Gd at 3.55 Å, 4 Er at 3.55 Å
Er ×1; neighbours 12 Gd at 3.55 Å
Volume 126.5 Å³ per formula unit, formation energy 4 kcal/mol
Same arrangement of atoms: Dy3Zr, PmSm3, KPr3, Ba3Yb
____________

Feeding a baby is one of the most critical aspects of early parenting, and there are numerous questions and concerns that arise, especially for new parents. One common question is whether or not baby formula needs to be warmed before feeding. This seemingly simple query can stir up a variety of opinions and advice from different sources. In this blog, we’ll explore the reasons behind warming formula, the potential benefits and drawbacks, and the best practices to ensure your baby’s feeding experience is as safe and pleasant as possible.
Understanding the Basics
Formula Feeding 101

What follows is calculated results that someone left in the article.
<<<
# Crystal structures (calculated, from a machine-learned potential, ±0.05 eV per atom)

### NaScIn2
Space group P4/mmm (No. 123), 4 atoms in the conventional cell
Cell: a = 5.184 Å, c = 3.395 Å
Na ×1 at 0.5000 0.5000 0.5000
Sc ×1 at 0.0000 0.0000 0.5000
In ×2 at 0.0000 0.5000 0.0000
Volume 91.2 Å³ per formula unit, formation energy -1.21 eV per formula unit

---

### Na7In3Se8
Space group P-1 (No. 2), 36 atoms in the conventional cell
Cell: a = 6.635 Å, b = 10.377 Å, c = 13.430 Å, α = 91.48 °, β = 90.04 °, γ = 90.22 °
Na ×2 at 0.7418 0.1287 0.4834
Na ×2 at 0.2835 0.1097 0.2737
Na ×2 at 0.7284 0.3862 0.2342
Na ×2 at 0.2514 0.3613 0.0196
Na ×2 at 0.4816 0.6234 0.3656
Na ×2 at 0.4759 0.8589 0.1238
Na ×2 at 0.1470 0.6261 0.1785
In ×2 at 0.1283 0.1559 0.6950
In ×2 at 0.1365 0.3821 0.4348
In ×2 at 0.1343 0.8884 0.9259
Se ×2 at 0.2592 0.1672 0.5091
Se ×2 at 0.2533 0.9246 0.7437
Se ×2 at 0.2556 0.6680 0.9767
Se ×2 at 0.7490 0.1573 0.6932
Se ×2 at 0.2515 0.0767 0.0471
Se ×2 at 0.2734 0.3377 0.8036
Se ×2 at 0.7496 0.4190 0.4534
Se ×2 at 0.2611 0.3850 0.2570
Volume 462.2 Å³ per formula unit, formation energy -19.84 eV per formula unit

---

### Na5InTe4
Space group Pbcn (No. 60), 80 atoms in the conventional cell
Cell: a = 7.281 Å, b = 20.161 Å, c = 17.505 Å
Na ×4 at 0.5000 0.5000 0.0000
Na ×4 at 0.5000 0.6255 0.7500
Na ×8 at 0.3234 0.8803 0.5893
Na ×8 at 0.5189 0.7356 0.5085
Na ×8 at 0.1748 0.5050 0.3313
Na ×8 at 0.1802 0.7549 0.8235
In ×8 at 0.1345 0.6201 0.5868
Te ×8 at 0.2749 0.5113 0.6612
Te ×8 at 0.2567 0.6270 0.4349
Te ×8 at 0.2581 0.7387 0.6534
Te ×8 at 0.2466 0.6254 0.9152
Volume 321.2 Å³ per formula unit, formation energy -9.65 eV per formula unit

---

### NaTl2In
Space group Fm-3m (No. 225), 16 atoms in the conventional cell
Cell: a = 7.439 Å
Na ×4 at 0.0000 0.5000 0.5000
Tl ×8 at 0.2500 0.2500 0.2500
In ×4 at 0.5000 0.5000 0.5000
Volume 102.9 Å³ per formula unit, formation energy -0.44 eV per formula unit

---

# Crystal structures (±1.2 kcal/mol per atom)

### NbNi2In
Space group Amm2 (No. 38), 8 atoms in the conventional cell
Cell: a = 4.195 Å, b = 2.885 Å, c = 9.673 Å
Nb ×2 at 0.5000 0.0000 0.4038; neighbours 7 Ni at 2.63–2.66 Å, 2 Nb at 2.89 Å, 6 In at 3.14–3.66 Å
In ×2 at 0.0000 0.5000 0.5943; neighbours 7 Ni at 2.60–2.67 Å, 2 In at 2.89 Å, 6 Nb at 3.14–3.66 Å
Ni ×2 at 0.5000 0.0000 0.6759; neighbours 4 Ni at 2.55–2.89 Å, 3 Nb at 2.63 Å, 4 In at 2.67 Å
Ni ×2 at 0.0000 0.5000 0.3259; neighbours 4 Ni at 2.55–2.89 Å, 3 In at 2.60–2.66 Å, 4 Nb at 2.66 Å
Volume 58.5 Å³ per formula unit, formation energy −13 kcal/mol

### InNbP2SO12
Space group Cc (No. 9), 68 atoms in the conventional cell
Cell: a = 14.562 Å, b = 8.450 Å, c = 9.345 Å, β = 121.64 °
Nb ×4 at 0.0985 0.2596 0.0489; neighbours 6 O at 1.88–2.12 Å
In ×4 at 0.8987 0.7536 0.9504; neighbours 6 O at 2.07–2.18 Å
P ×4 at 0.4996 0.9656 0.2486; neighbours 4 O at 1.48–1.57 Å
P ×4 at 0.3550 0.3920 0.2460; neighbours 4 O at 1.49–1.57 Å
S ×4 at 0.1422 0.9023 0.2520; neighbours 4 O at 1.44–1.48 Å
O ×4 at 0.4163 0.0653 0.1095; neighbours 1 P at 1.49 Å, 1 In at 2.10 Å
O ×4 at 0.5709 0.2915 0.1226; neighbours 1 S at 1.45 Å, 1 In at 2.18 Å
O ×4 at 0.3775 0.4007 0.1075; neighbours 1 P at 1.49 Å, 1 In at 2.07 Å
O ×4 at 0.5818 0.9283 0.9007; neighbours 1 P at 1.57 Å, 1 Nb at 1.91 Å
O ×4 at 0.4486 0.6986 0.9001; neighbours 1 P at 1.57 Å, 1 Nb at 1.94 Å
O ×4 at 0.6318 0.6080 0.9012; neighbours 1 S at 1.48 Å, 1 Nb at 2.12 Å
O ×4 at 0.9563 0.6606 0.8076; neighbours 1 P at 1.48 Å, 1 In at 2.07 Å
>>>
-- end --

It's critical to grasp the definition of baby formula before getting into the finer points of warming it. Formula is a prepared meal intended for consumption by newborns and young children under the age of one year. To guarantee that it satisfies the nutritional requirements of developing infants, it is typically made from soy or cow's milk products that have been fortified with vitamins and minerals.
Why Consider Warming Formula?
There are a few primary reasons parents might choose to warm baby formula:
- Mimicking Breast Milk: Breast milk is naturally at body temperature (around 98.6°F or 37°C). Warming formula can make the feeding experience more similar to breastfeeding, which can be comforting for the baby.
- Comfort and Preference: Some babies simply prefer their milk warm. Just as adults have preferences for hot or cold beverages, babies can have their own likes and dislikes when it comes to the temperature of their milk.
- Digestion: Warm liquids might be easier for some babies to digest. This is more anecdotal than scientifically proven, but some parents report that their babies seem to have fewer issues with gas and colic when fed warm formula.
The Case for Warming Formula
Mimicking the Natural Feeding Experience

Right out of the breast, breast milk is at body temperature. A feeding experience that is similar to nursing can be achieved by warming the formula, which may help the infant feel more at ease. Because it offers a soothing and familiar feeling, this might be very helpful for newborns who are switching from breastfeeding to formula fed.
Baby's Preference and Comfort
Just as adults enjoy certain temperatures for their drinks, babies too can have preferences. Some babies may reject cold formula or even room temperature formula, making warming it up a simple solution to encourage feeding. A warm bottle can also be more comforting, especially in colder weather, and might help a baby settle more easily during feedings.
Potential Digestive Benefits
Although not universally proven, some parents and pediatricians suggest that warm formula can be easier for babies to digest. Warmth can help relax the stomach muscles and promote better digestion, potentially reducing issues like gas, colic, and fussiness.
The Case Against Warming Formula
Safety Concerns
Warming formulas can pose certain risks if not done correctly. The primary concern is uneven heating, which can create hot spots that might burn a baby’s mouth and throat. This is particularly an issue when using a microwave to warm bottles, as microwaves heat unevenly.
Feeding a baby often requires quick preparation, especially during nighttime feedings. Warming formula adds an extra step to the process, which can be inconvenient for tired parents or caregivers who need to quickly soothe a hungry baby.
Preference is Not Universal
While some babies prefer warm formula, others are perfectly content with room temperature or even cold formula. Warming is not always necessary, and some babies might actually refuse warm milk.
Best Practices for Warming Formula
If you decide that warming formula is the right choice for your baby, there are several methods to do so safely and effectively.
Hot Water Bath Method
One of the best and safest methods for warming a bottle is the hot water bath approach. Here’s how to do it:
- Fill a Bowl with Hot Water: Pour hot (not boiling) water into a bowl or other container.
- Place the Bottle in the Bowl: To prevent water from leaking into the formula, place the bottle in the bowl and submerge it in the hot water, making sure the water level is below the top of the bottle.
- Wait and Shake: Give the bottle a few minutes to steep in the hot water before shaking it. To make sure the bottle heats evenly, shake or swirl it occasionally.
- Test the temperature: Before feeding, use the inside of your wrist to feel the temperature by shaking a few drops of formula. Warm but not hot is how it should feel.
Bottle Warmers

'''
Relaxed crystal structure (calculated, ±0.03 eV per atom)

### Fe2SiO4
Space group P3m1 (No. 156), 42 atoms in the conventional cell
Cell: a = 5.739 Å, c = 14.618 Å
Fe ×1 at 0.3333 0.6667 0.9292; neighbours 4 O at 1.94–1.96 Å
Fe ×3 at 0.8335 0.1665 0.7918; neighbours 6 O at 1.95–2.21 Å
Fe ×1 at 0.0000 0.0000 0.5885; neighbours 4 O at 1.94–1.97 Å
Fe ×3 at 0.5004 0.4996 0.4532; neighbours 6 O at 2.08–2.14 Å
Fe ×3 at 0.1645 0.8355 0.1301; neighbours 6 O at 1.95–2.22 Å
Fe ×1 at 0.3333 0.6667 0.2898; neighbours 6 O at 2.10–2.15 Å
Si ×1 at 0.6667 0.3333 0.9934; neighbours 4 O at 1.66–1.70 Å
Si ×1 at 0.3333 0.6667 0.6565; neighbours 4 O at 1.62–1.72 Å
Si ×1 at 0.0000 0.0000 0.9471; neighbours 6 O at 1.69–2.08 Å
Si ×1 at 0.0000 0.0000 0.3331; neighbours 4 O at 1.64–1.66 Å
Si ×1 at 0.6667 0.3333 0.2518; neighbours 4 O at 1.63 Å
Si ×1 at 0.6667 0.3333 0.6093; neighbours 6 O at 1.69–2.08 Å
O ×3 at 0.1458 0.2916 0.8875; neighbours 1 Si at 1.69 Å, 3 Fe at 1.96–2.10 Å
O ×1 at 0.0000 0.0000 0.7210; neighbours 4 Fe at 1.94–1.95 Å
O ×3 at 0.8113 0.6225 0.5479; neighbours 1 Si at 1.69 Å, 3 Fe at 1.97–2.08 Å
O ×3 at 0.4977 0.5023 0.6928; neighbours 2 Si at 1.72–2.08 Å, 2 Fe at 2.21 Å
O ×1 at 0.6667 0.3333 0.8801; neighbours 1 Si at 1.66 Å, 3 Fe at 2.10 Å
O ×1 at 0.6667 0.3333 0.3635; neighbours 1 Si at 1.63 Å, 3 Fe at 2.11 Å
O ×3 at 0.1545 0.8455 0.3721; neighbours 1 Si at 1.64 Å, 3 Fe at 2.09–2.15 Å
O ×3 at 0.5121 0.0243 0.2138; neighbours 1 Si at 1.63 Å, 3 Fe at 2.10–2.12 Å
O ×1 at 0.3333 0.6667 0.5456; neighbours 1 Si at 1.62 Å, 3 Fe at 2.14 Å
O ×1 at 0.3333 0.6667 0.0620; neighbours 4 Fe at 1.94 Å
O ×3 at 0.8296 0.1704 0.0298; neighbours 2 Si at 1.70–2.08 Å, 2 Fe at 2.22 Å
O ×1 at 0.0000 0.0000 0.2196; neighbours 1 Si at 1.66 Å, 3 Fe at 2.09 Å
Volume 69.5 Å³ per formula unit, formation energy −14.45 eV per formula unit

---

Relaxed crystal structures (±0.7 kcal/mol per atom)

NaNS2O4F2
Space group P2_1/c (No. 14), 40 atoms in the conventional cell
Cell: a = 7.297 Å, b = 9.037 Å, c = 8.800 Å, β = 106.13 °
Na ×4 at 0.2524 0.4879 0.9357; neighbours 6 O at 2.28–2.86 Å, 1 N at 2.59 Å
S ×4 at 0.1234 0.7236 0.6065; neighbours 2 O at 1.42 Å, 1 F at 1.55 Å, 1 N at 1.57 Å
S ×4 at 0.5163 0.7230 0.7314; neighbours 2 O at 1.42 Å, 1 F at 1.56 Å, 1 N at 1.57 Å
N ×4 at 0.3246 0.7992 0.6401; neighbours 2 S at 1.57 Å, 1 Na at 2.59 Å
O ×4 at 0.0934 0.6318 0.7281; neighbours 1 S at 1.42 Å, 1 Na at 2.28 Å
O ×4 at 0.5083 0.6384 0.8667; neighbours 1 S at 1.43 Å, 2 Na at 2.38–2.52 Å
O ×4 at 0.9862 0.8338 0.5391; neighbours 1 S at 1.42 Å, 2 Na at 2.29–2.86 Å
O ×4 at 0.6667 0.8263 0.7482; neighbours 1 S at 1.42 Å, 1 Na at 2.37 Å
F ×4 at 0.1219 0.6162 0.4684; neighbours 1 S at 1.55 Å
F ×4 at 0.5482 0.6047 0.6130; neighbours 1 S at 1.56 Å
Volume 139.4 Å³ per formula unit, formation energy -340 kcal/mol

Fe3S
Space group P6_3/mmc (No. 194), 8 atoms in the conventional cell
Cell: a = 5.160 Å, c = 4.236 Å
Fe ×6 at 0.3220 0.1610 0.7500; neighbours 8 Fe at 2.49–2.67 Å, 4 S at 2.58–2.62 Å
S ×2 at 0.6667 0.3333 0.2500; neighbours 12 Fe at 2.58–2.62 Å
Volume 48.8 Å³ per formula unit, formation energy 9 kcal/mol

Eu2BrO2
Space group C2/m (No. 12), 20 atoms in the conventional cell
Cell: a = 12.510 Å, b = 4.002 Å, c = 9.490 Å, β = 121.51 °
Eu ×4 at 0.1551 0.5000 0.0467; neighbours 5 O at 2.25–2.33 Å, 2 Br at 3.32 Å
Eu ×4 at 0.9527 0.0000 0.6857; neighbours 3 O at 2.38 Å, 5 Br at 3.27–3.63 Å
Br ×4 at 0.3284 0.0000 0.3665; neighbours 7 Eu at 3.27–3.63 Å
'''

Bottle warmers are specialized appliances that raise the temperature of bottles to a steady, secure level. For parents who frequently reheat bottles, they can be a practical choice. The majority of bottle warmers heat evenly to prevent hot areas and have settings for various bottle types and sizes.
Warm Running Water
Another method is to hold the bottle under warm running water. This method requires constant supervision to ensure the bottle does not overheat and the water temperature remains consistent. Shake the bottle occasionally to ensure even heating.
Avoid the Microwave
It is generally not recommended to reheat formula in a microwave because of the possibility of uneven heating and hot areas. Even with this precaution, using a microwave to heat a bottle is not the safest approach; still, it is imperative to shake the bottle vigorously after heating.
Do You Really Need to Warm Formula?
Ultimately, whether or not to warm formula is a personal choice that depends on your baby’s preferences and your own routine. Here are some points to consider:
Observation and Experimentation
Pay attention to how your baby responds to formula at different temperatures. You might find that your baby has a strong preference, or you might discover that they are not particular about the temperature at all.
Consult with Your Pediatrician
If you have concerns about digestion or feeding preferences, discussing them with your pediatrician can provide valuable insights. Your pediatrician can offer personalized advice based on your baby’s health and needs.
Being flexible can make feeding easier. Some parents choose to offer warm formula at certain times (like before bed) and room temperature formula at other times. This can also help your baby adapt to different feeding situations, making travel and on-the-go feedings less challenging.
Warming Up Baby Formula
The decision to warm baby formula depends largely on your baby’s preferences and your family’s routine. While there are potential benefits to warming formula, such as mimicking the natural temperature of breast milk and potentially aiding digestion, it is not a necessity for all babies. Ensuring safe warming practices is crucial to avoid any risks associated with hot spots or overheating.
Observing your baby’s reactions and consulting with your pediatrician can help you determine the best approach for your family. Whether you choose to warm your baby’s formula or serve it at room temperature, the most important thing is that your baby is fed, happy, and healthy.
Top Baby Formulas Parents Choose for Warming Up